Black wolf , under no circumstances get baptised, it's all emotional blackmail. The least amount of ripples would be to tell parents you want to thoroughly study Jesus, and his baptism age is your starting point. Children having to choose between family and religion is terrible ,but remember they brought you to this cult , so don't beat yourself up to much. Your parents are victims of a slick advertising company, where possible give them slack but don't drink the Jw koolaid . When a bit lost come on here and there is plenty of good advice, wisdom is not far away.
Posts by Chook
Hello again
by BlackWolf inhello everyone, it's been a while since i've posted anything on here so i thought i might give an update.
next month i turn 18 and my mom is constantly berating me about getting baptized, so much so that my siblings have even told her to stop.
ive just been flat out telling her no which i know is irritating her.
"We dont mourn the dead"
by HereIgo ini remember a brother making the above statement in regards to an elderly sister who had passed.
he stated we don't mourn or even visit grave sites because we have a hope that jah will resurrect the dead.
it seemed really creepy at the time, hell, even jesus wept when lazarus died.
Of all funerals that I've ever attended JWs are the most unloving toward the deceased. They use this time of sadness to hijack the mourning process to promote their American realestate business.
"...You will be Disfellowshipped for 7 years"
by HereIgo inshortly before i left the "troof" a co had given a talk during his visit.
at the time there was a scandal going on in the congregation where 2 couples basically swapped spouses with each other.
it was quite the scandal.
The reading of hearts is the CO speciality, these guys are judge and executioners, 7 years is kind considering these COs if in Israel would throw the first stone. Reinstatement is always at the mercy of men influenced by Warwick . Just like these guys who condemn clergy to Gehenna, those toward the top of JW tree KNOW of the fraudulent teachings that have plagued the WT, so in turn when their judicial process gets it wrong and some poor bugger kills himself someone has to pay . Then there is the big question if there is a God who values justice then big Tony tight pants is going to get fried by god himself.
JUNE 2017 Watchtower - Lost a loved one? Go out in service!
by pale.emperor inapparently going to the kingdom hall and getting out in the door to door ministry is the best way to get over the loss of a loved one.
who'dve thunk it?.
stash: /
Go out and offer solutions to wordly people yet on your home front there is a great loss that may never heal . A lot of love and compassion is what is needed for a long time. Fraudulent religion probably didn't even do a proper funeral.
Did You Know You Can Have Seizures While You Sleep and Not Know It?
by David_Jay ini have to take some time off even from some of my favorite activities for a while...that means here...until i can adjust to a new medical therapy.. i just learned today that i have nocturnal epilepsy and have been having seizures almost every night for several decades!
just started medication that will mess me up when it comes to processing my thinking and typing for a while, so until that straightens out i will just have to read for now.. but look it up.
The most effective cure is cannabis oil .
Do You Have Any Indoctrinated Guilt Left Over?
by pale.emperor ini voted this morning for the first time.
at 32yo i wondered in a church of england parish hall with no idea what i was doing.
everyone else knew how to do it.
No guilt on my part , birthdays ,Christmas , gamble , one of the things that tipped me over before I left was they had to print a tract on how to dress when visiting bethel , that screams cult control.
I appreciate "our" free speech.
by The Rebel ini had given serious consideration too leaving the board.
i rationalised my views on " muslims" we're not held by the majority so i should leave.
but this would have been wrong thinking, instead i should appreciate the platform i was given to debate with free speech.
Sometimes you just have to get some things off your chest, so what if others get offended, tell them to pray for you . Life to short to worry what others think , the whole Jw church is peer pressure and worrying what others think. Take control of your own mind and develop your values based on your own good judgment. This forum only exists because of free speech, if we only listen to same repetitive speech we would have stayed at the KH and have GB do our thinking for us. All great humans that thought outside the box and didn't conform to tradition were persecuted. Free speech is non existent in Jw land.
Worship of Men?
by HereIgo ini remember when i was in as a teenager, some time around 2006, samuel herd of the governing body came to dedicate our newly built hall.
i remember bumping into him accidentally and a brother pulled me aside and half jokingly and half seriously telling me that i should be more careful around jehovah's anointed ones.
it was quite comical to say the least.
Jws used to pride themselves saying their leaders were unknown entities , not now welcome to internet tv and the rockstars of Warwick , their mystic persona has disappeared. This is a circus bonanza for the dear sheep to observe and really see the men chosen personally by god to run his earthly show. These of all men on earth are the only ones who can interprete scripture and are entrusted to convey gods directions. These are the guys who destroy families through hard line DF practices and they are the supposed to rule the world from heaven , well what a lovely place the earth would be , dress codes for taking a shower would be the likely outcome.
What is the most bizarre counsel you received as a JW, from a JW?
by Funchback inthere were many addressed to me.
for example, i once had a sister tell me i was gambling because i liked playing skill crane (the machine where you have to try to pick up prizes like stuffed animals) at the arcade.
i then fired back a her: "you saw the r-rated movie 'backdraft.
-- a data listing --
<<<
Crystal structures (calculated, machine-learned potential, ±0.03 eV/atom)

ZnW2O4
Space group Cmcm (No. 63), 28 atoms in the conventional cell
Cell: a = 2.701 Å, b = 10.869 Å, c = 9.417 Å
Zn ×4 at 0.0000 0.3674 0.2500; neighbours 6 O at 1.98–2.14 Å
W ×8 at 0.5000 0.3697 0.5980; neighbours 6 O at 2.01–2.16 Å, 3 W at 2.70–2.86 Å
O ×8 at 0.0000 0.2185 0.8950; neighbours 3 W at 2.13 Å, 2 Zn at 2.14 Å
O ×4 at 0.5000 0.4989 0.7500; neighbours 2 Zn at 1.98 Å, 2 W at 2.01 Å
O ×4 at 0.5000 0.0000 0.5000; neighbours 4 W at 2.16 Å
Volume 69.1 Å³ per formula unit, formation energy -1.508 eV/atom

---

CaCO3
Space group Pnma (No. 62), 20 atoms in the conventional cell
Cell: a = 5.672 Å, b = 4.937 Å, c = 7.923 Å
Ca ×4 at 0.7598 0.7500 0.4153; neighbours 9 O at 2.40–2.63 Å
C ×4 at 0.9126 0.7500 0.7620; neighbours 3 O at 1.28 Å
O ×8 at 0.4104 0.9746 0.8199; neighbours 1 C at 1.29 Å, 3 Ca at 2.43–2.52 Å
O ×4 at 0.5979 0.2500 0.4229; neighbours 1 C at 1.28 Å, 3 Ca at 2.40–2.63 Å
Volume 55.5 Å³ per formula unit, formation energy -2.529 eV/atom

---

Sm4Cl6O
Space group P6_3mc (No. 186), 22 atoms in the conventional cell
Cell: a = 9.386 Å, c = 7.129 Å
Sm ×6 at 0.1956 0.3912 0.9998; neighbours 1 O at 2.36 Å, 7 Cl at 2.94–3.25 Å
Sm ×2 at 0.3333 0.6667 0.4336; neighbours 1 O at 2.35 Å, 9 Cl at 2.96–3.59 Å
Cl ×6 at 0.9358 0.4679 0.2132; neighbours 6 Sm at 2.96–3.59 Å
Cl ×6 at 0.1415 0.2830 0.3932; neighbours 4 Sm at 2.94–3.13 Å
O ×2 at 0.6667 0.3333 0.6038; neighbours 4 Sm at 2.35 Å
Volume 271.9 Å³ per formula unit, formation energy -2.857 eV/atom

* * *

Crystal structure (±0.05 eV per atom)

Be2Zr
Space group P6/mmm (No. 191), 3 atoms in the conventional cell
Cell: a = 3.800 Å, c = 3.233 Å
Zr ×1 at 0.0000 0.0000 0.0000
Be ×2 at 0.3333 0.6667 0.5000
Volume 40.4 Å³ per formula unit, formation energy -0.58 eV per formula unit
Same arrangement of atoms: BaAu2, ThZn2, LaCu2

-----

## Polymorphs of CrVO4 (calculated, from a machine-learned potential, ±0.9 kcal/mol)

1) Cmcm, 68.3 Å³ per formula unit, relative energy 0.0 kcal/mol
   V: 4 O at 1.65–1.80 Å
   Cr: 6 O at 1.96–1.99 Å
   O: 1 V at 1.65–1.80 Å, 1 to 2 Cr at 1.96–1.99 Å

2) Imma, 60.3 Å³ per formula unit, relative energy 5.1 kcal/mol
   V: 6 O at 1.68–2.34 Å
   Cr: 6 O at 1.96–1.99 Å
   O: 1 to 2 V at 1.68–2.34 Å, 1 to 2 Cr at 1.96–1.99 Å

3) C2/m, 70.1 Å³ per formula unit, relative energy 1.9 kcal/mol
   V: 4 O at 1.66–1.87 Å
   Cr: 6 O at 1.91–2.04 Å
   O: 1 V at 1.66–1.87 Å, 1 to 3 Cr at 1.91–2.04 Å


## Polymorphs of CrVP2O8F2 (±7 meV/atom)

a) P-1, 160.2 Å³ per formula unit, relative energy 0 meV/atom; a = 4.985 Å, b = 5.120 Å, c = 7.157 Å, α = 110.4 °, β = 107.6 °, γ = 93.7 °
   V: 4 O at 1.80–1.83 Å, 2 F at 1.88 Å
   Cr: 4 O at 1.94 Å, 2 F at 1.94 Å
   P: 4 O at 1.50–1.56 Å
   O: 1 P at 1.50–1.56 Å, 0 to 1 V at 1.80–1.83 Å, 0 to 1 Cr at 1.94 Å
   F: 1 V at 1.88 Å, 1 Cr at 1.94 Å

b) P1, 186.1 Å³ per formula unit, relative energy 378 meV/atom; a = 5.127 Å, b = 5.708 Å, c = 7.174 Å, α = 70.8 °, β = 70.4 °, γ = 87.9 °
   V: 4 O at 1.87–1.92 Å, 2 F at 1.91 Å
   Cr: 3 O at 1.87–1.94 Å, 2 F at 1.93 Å
   P: 3 O at 1.50–1.55 Å, 1 P at 2.17 Å
   O: 0 to 1 O at 1.27 Å, 0 to 1 P at 1.50–1.55 Å, 0 to 1 Cr at 1.87–1.94 Å, 0 to 1 V at 1.87–1.92 Å
   F: 1 V at 1.91 Å, 1 Cr at 1.93 Å


## Polymorphs of CrW2O8

a) P2/c, 122.6 Å³ per formula unit, energy above the lowest 0 meV/atom; a = 4.828 Å, b = 5.670 Å, c = 10.166 Å, β = 118.2 °
   Cr (0.000, 0.333, 0.250): 6 O at 1.85–1.96 Å
>>>
We were told by a crazy right wing elder that we couldn't use heating at hall due to society worried about greenhouse affect.
Online Donations for Conventions
by Funchback in
online donations for conventions.
donations to support the annual conventions of jehovah’s witnesses may now be made online from a number of countries.
I would ask can someone ask GB for the electronic transfer of a few hundred bucks so our family can pay our heating bills and grandma needs some medication, go on to explain that you don't like asking but we have given plenty to the Jw cause in the past. You could even word it as a loan just like they ask for loans and remind them about doing to the least of christs brothers . Your chance of receiving cash is equivalent to being invited to their Wednesday smorgasbord.